Power to the (First) People

by Ian Scholten

The current oil bust aside, there is a substantial shift occurring in Canada’s energy production. A range of forces – public interest, climate change efforts, increased energy demands, and the dropping price of technology, to name a few – are resulting in a massive growth of the renewable energy sector. Across the country, provinces are opening up incentive programs to encourage clean energy projects. In Ontario, the energy system operator opened a call for 300MW of renewable energy projects to be added to the grid. Alberta recently announced a $5 million solar energy incentive program and is aiming to have 30% of its energy supplied by renewable sources by 2030. Saskatchewan promises even more renewable growth, striving for 50% of its power to come from clean energy by 2030. The federal government just announced $5.4 million in funding to support Indigenous participation in clean energy production in British Columbia.

When we think about clean energy, there are three types that usually come to mind: hydro, solar, and wind. This makes sense as, according to Clean Energy Canada, these three account for 96% of the renewable energy production worldwide. However, there are a number of other forms of clean energy that can be pursued, including: biomass and waste energy, tidal energy, geothermal, and co-generation. Which type is right for a particular area ultimately depends on the availability of “fuel”. If the wind doesn’t blow strong enough, then a wind project won’t be a good choice. The same idea applies to the other forms of renewable energy.

But clean energy projects also go beyond the generation of energy itself. Building transmission lines (as is planned in Northern Ontario through Wataynikaneyap Power) opens up access to renewable energy for remote communities that might otherwise be reliant on diesel generators. Retro-fits to make homes and buildings more energy efficient also often play into clean energy efforts.

But, what does all of this for Indigenous peoples? They are all opportunities. Opportunities not only for jobs and effective economic development but for ownership and therefore a steady source of income – income that is separate from federal funding.

The Portage Dam, beside which the Okikendawt Dam was built in partnership with the Dokis First Nation.

____________
**Isomers (computed, isolated molecules, 298.15 K, from a machine-learned potential, ±0.2 kcal/mol)**

C13H15NO:

isomer,relative enthalpy (kcal/mol)
C#CCC/C(=N\Cc1ccccc1)OC,0.0
C#CCC/C(=N/Cc1ccccc1)OC,3.3

C6H13OP:

isomer,relative enthalpy (kcal/mol)
CC[C@@H]1O[C@H]1P(C)C,0.0
CC[C@@H]1O[C@@H]1P(C)C,1.2

C17H24N2OS2:

isomer,relative enthalpy (kcal/mol)
CC(C)[C@@H]1S[C@@H]2S[C@H]3CCC[C@]23C[C@@H]1COc1ncccn1,57.2
CC(C)[C@@H]1S[C@@H]2S[C@H]3CCC[C@@]23C[C@@H]1COc1ncccn1,0.0
CC(C)[C@@H]1S[C@@H]2S[C@@H]3CCC[C@@]23C[C@H]1COc1ncccn1,16.5

C8H10O3:

isomer,relative enthalpy (kcal/mol)
C#C[C@@H]1C(=O)OC[C@H]1CCO,0.0
C#C[C@@H]1C(=O)OC[C@@H]1CCO,1.1
____________

The Portage Dam, beside which the Okikendawt Dam was built in partnership with the Dokis First Nation.

The most abundant sources of clean energy exist on Indigenous traditional territories. This fact, combined with the regulations surrounding the Duty to Consult, mean that Indigenous peoples are in an ideal position to secure agreements and partnerships with project developers. These can include everything from guaranteed numbers of jobs for community members, to training opportunities, to the role traditional knowledge plays in assessments, to, more significantly, equity and ownership in the project itself.

Ownership and partnership in clean energy projects provide a steady, dependable source of revenue for a community. With proper management this money can be used for the long term to meet other vital community needs such as infrastructure upgrades, education, health care, and housing improvements. It can even be used to invest in other clean energy projects, generating even more income.

-- calculated results --
=====
Reaction enthalpies from bond strengths, computed (gas phase, 298.15 K, bond dissociation enthalpies in kJ/mol, from a machine-learned potential, ±2 kJ/mol)

COC(=O)NC[N+](=O)[O-] + F (hydrogen fluoride) -> O=[N+]([O-])CF + COC(N)=O; broken C-N in COC(=O)NC[N+](=O)[O-] 408.2, F-H in F (hydrogen fluoride) 570.3; formed C-F in O=[N+]([O-])CF 455.2, N-H in COC(N)=O 472.0; ΔH 978.5 - 927.2 = 51.3 kJ/mol
=====

To give you a sense of the revenue available, Kanaka Bar Band receives over $1 million a year through it’s involvement with a hydro project on its lands. Rainy River First Nation, made $80,000 in a single day through a solar project which the community wholly owns. All of this money can be reinvested in other aspects of their communities.

Clean energy can be a significant step on the path to self-determination and self-sufficiency. Already, over 80 projects across the country have been developed with Aboriginal partners or owners. Now is the time to seize the opportunities, lead the transition to clean energy, and realize the tremendous benefits it holds for Indigenous communities.

There is a lot to learn about this industry and the benefits it holds for Aboriginal peoples. If you’re looking to dive deeper, Aboriginal Power by Chris Henderson is a great place to start. A map of Indigenous Clean Energy projects can be found at: indigenouscleanenergy.com. If your community is interested in pursuing renewable energy, look into the 20/20 Catalysts Program. There you will learn how to maximize the benefits from clean energy projects and connect with a network of other Indigenous leaders working to bring projects to life across the country. More information at: 2020catalystsprogram.com.

Ian Scholten is a Project Manager at Lumos Clean Energy Advisors and the Catalyst Coordinator for the 20/20 Catalysts Program. You can reach him at: ischolten@lumosenergy.com or 613-562-2005 ext. 235